Robert Ludlum's the Bourne Evolution - Brian Freeman Page 0,105

walked back to Bourne. “And a very good one, too.”

“You don’t care?”

“Care? It was one of the things I found most attractive about her. Did it never occur to any of you that a killer is what I need? You and Miles seem to think that Miss Shirley is using me, that Medusa is using me. I’m one of the most successful entrepreneurs in the world, Bourne. I know what I’m doing. The fact is, I’m using them.”

“To accomplish what?”

“To take over the tech cabal, of course. To turn the game around. Tomorrow, Miss Shirley and I will head to Nassau, where Miles and his friends will try to persuade me to join forces with them. I intend to do just that. Say what you want about Miles, but strategically, he’s always right. The tech companies need to stand as one. But when all is said and done, I plan to be the person in charge, not him. Prescix will call the shots and start acquiring the other companies. And once that’s done, Miss Shirley and I will launch the next part of our plan.”


“We’ll take over Medusa, too. Me and her together.”

Bourne could see the depth of the man’s ego. He wasn’t just a rich, harmless eccentric. He was brilliant but also a megalomaniac. Everything that Prescix could do, all the damage it could cause, had been in this man’s head all along. He’d intended from the beginning to write software that would let him control people.

But that was the kind of power that others wanted, too. Once Pandora’s box was open, it couldn’t be closed.

“You’re making a mistake, Gabriel.”

“Am I?”

“Medusa is stronger than you are. Right now, they’re giving you what you want. They’re letting you think you’re in control. But once they have what they need, you’re expendable.”

“Actually, you’re the one who’s expendable, Cain. You’re a chess piece who’s stayed on the board much longer than necessary. Pawns don’t win the game. They get sacrificed. Which is what happens next.”

“Or I could kill you right now,” Jason said, reaching behind his back for his pistol.

## Enthalpies of homolysis of C1CC(C2CCO2)C1, calculated (isolated molecules, 298.15 K, machine-learned potential, ±0.5 kcal/mol)

bond,radicals formed,enthalpy of homolysis (kcal/mol)
C-H,[CH]1COC1C1CCC1 + hydrogen atom ([H]),101.9
C-H,[CH]1CCC1C1CCO1 + hydrogen atom ([H]),100.6
C-H,[CH]1CC(C2CCO2)C1 + hydrogen atom ([H]),100.1
C-H,C1C[C](C2CCO2)C1 + hydrogen atom ([H]),98.9
C-H,[CH]1CC(C2CCC2)O1 + hydrogen atom ([H]),95.1
C-H,C1CC([C]2CCO2)C1 + hydrogen atom ([H]),94.1
C-C,[CH]1CCC1 + [CH]1CCO1,89.8

Gabriel shrugged and began to place the pillbox hat back on his head. “You do what you have to do, Bourne.”

Jason stared at the CEO in confusion. And then he realized. The hat was a signal. Gabriel hadn’t shown any concern about meeting him, because all along, he’d had Bourne in the gunsights of another assassin. When I put the hat back on, take him out. Jason lunged forward just as the bullet from a rifle hidden in the hills cracked past the back of his head, missing him by a millimeter. He launched himself into Gabriel, knowing the tangle of bodies bought him a couple of seconds to grab his own pistol. Then, as he broke free and charged for the roof stairs, he laid down a continuous rain of fire toward the assassin’s lair in the dark hills. Shot after shot went wild, but the cover was enough. He threw himself down the steps just as a cloud of stucco blew off the wall where the shooter barely missed him again.

He thundered level by level through the estate, pushing through the crowd of panicked guests on his way to the garden. He only had seconds to get there.

If they knew Bourne was here, then they knew Abbey was here, too.


ABBEY felt a little bit of a chill. High up on the mountain, the air was cooler than on the valley floor. She followed a figure eight sidewalk through the cacti sprouting from the rocks, retracing her footsteps the way she’d been doing for more than an hour. One part of her mind told her to leave right now. To go through the gate and go home to Canada. To forget about Jason Bourne and whether he lived or died.

But another part of her mind made her stay. That was the part that realized she was falling in love with him.


She told herself that, but it didn’t matter. She felt something for Jason, and she couldn’t turn it off or walk away. It didn’t matter who he was or what he’d done.

When she heard footsteps approaching on the garden path, her heart sped up with relief, and the only thing she wanted to do was run to him. She’d been terrified that he wasn’t coming back. That she’d lost him forever.

But when she turned around, it wasn’t Jason standing there.

It was Miss Shirley.

“Abbey Laurent,” the woman said from behind her arctic blue Copyright 2016 - 2024